Anacostia River Restoration Q&A (Virtual)
(DC) (Anacostia Parks and Community Collaborative) Learn more about the importance & status of DOE's ARSP Project; potential impacts during construction & share your views.
(DC) (Anacostia Parks and Community Collaborative) Learn more about the importance & status of DOE's ARSP Project; potential impacts during construction & share your views.
(Carnegie Science) From naturalists to collectors, appreciation for the beautiful colors and patterns of butterfly wings is widespread. But did you know that one of the underlying functions for these stunning visuals is to protect butterflies from birds and other predators? Butterflies have evolved a variety of fascinating adaptations that help them blend into their surroundings. Some use a phenomenon ...
(MD) (Montgomery Parks) Join Ellen, Weed Warrior Supervisor, for a non-native, invasive plant removal workday in Upper Paint Branch Stream Valley Park in Colesville, MD. We will focus on non-native, invasive vines and shrubs, including roundleaf bittersweet (Celastrus orbiculatus), honeysuckle vine (Lonicera japonica), and multiflora rose (Rosa multiflora). We’ll be working in close proximity to the Good Hope tributary, which has ...
(VA) (Northern Virginia Bird Alliance) Do you like working outside? Join community volunteers in protecting the local environment from non-native invasive plants. This is a continuing project on every Thursday and the first Saturday of each month to reclaim Upton Hill Regional Park from non-native invasive plants. To learn more about Arlington's invasive plant program, visit To learn more about ...
(DC) (Dumbarton Oaks Park Conservancy) Join us for stewardship of Dumbarton Oaks Park, DC's hidden green oasis and part of Rock Creek Park. Activities may include pulling invasive, cleanup, and planting. Contact [email protected] for more information and to RSVP.
(VA) (Arlington Parks) Want to restore habitat and increase species diversity right here in Arlington? Work parties are held every month. We are making a real difference, with the return of ferns and wildflowers, and the animals that depend on them, in areas once covered in destructive invasive plants. Adults, teens and families ages 8 and up.
(DC) (Rock Creek Conservancy) Join Rock Creek Conservancy, the National Park Service, and Rock Creek Weed Warriors Tere and Susi Baranano for this invasive plant removal restoration event in Rock Creek Park. Invasive plants are a major threat to our fragile forests, and stopping their spread helps allow native plants to thrive in the understory. Event location, directions, and information ...
(DC) (Anacostia Watershed Society) Volunteers will join the Anacostia Watershed Society for a rain garden planting at 6th Presbyterian Church! Main tasks will include planting native plants, mulching, and weeding. The rain garden at 6th Presbyterian Church will retain and filter stormwater runoff, reduce pollutants from entering the Anacostia River, and provide wildlife habitat.
(MD) (Montgomery Parks) Join James, Weed Warrior Supervisor, for a non-native, invasive plant removal workday in Long Branch Stream Valley Unit 1 (between Piney Branch Rd and Carroll Ave), in Takoma Park. We will focus on non-native, invasive vines, especially porcelainberry (Ampelopsis glandulosa var. brevipedunculata). Native Virginia creeper and poison ivy are also present and beneficial, so we will avoid ...
(VA) (Arlington Parks) Adults, teens and families ages 8 and up. Want to restore habitat and increase species diversity right here in Arlington? Work parties are held every month at over a dozen parks. We are making a real difference, with the return of ferns and wildflowers, and the animals that depend on them, in areas once covered in destructive ...
(VA) (Northern Virginia Bird Alliance) Join us for Justin Proctor’s presentation on bird-friendly best management practices to apply across rural, suburban, and urban landscapes. His talk will explore strategies, technical assistance, and cost-share programs that can greatly simplify and accelerate your adopting and putting into effect practices that increase habitat and biodiversity on your property. Specific practices to be covered ...
(VA) (Northern Virginia Bird Alliance) Come work on this exciting habitat restoration project! The Lockwood/Elmwood sernior housing complex is a partner in the "Stretch Our Parks" program to restore habitat in and around parks to improve and expand habitat for birds and other pollinators and wildlife. Property management and implementing partners Northern Virginia Bird Alliance, Arlington Regional Master Naturalists, and ...

[Exercise]
Count the lines further down that hold "COCCCCCS".

[Given]
'''
Acidities (computed, isolated molecules, 298.15 K, ±0.02 eV)

O=C(C=Cc1ccc(C(F)(F)F)cc1)OCCO:

ion formed	atom	deprotonation enthalpy (eV)
O=C(C=Cc1ccc(C(F)(F)F)cc1)OCC[O-]	O	15.756

COCCCCCS:

ion formed	atom	deprotonation enthalpy (eV)
COCCCCC[S-]	S	15.280

CC(=O)CN(C)C(=O)CC(=O)O:

ion formed	atom	deprotonation enthalpy (eV)
CC(=O)CN(C)C(=O)CC(=O)[O-]	O	14.339
CC(=O)CN(C)C(=O)[CH-]C(=O)O	C	14.529
CC(=O)[CH-]N(C)C(=O)CC(=O)O	C	14.638

CC1CC(O)C(=O)O1:

ion formed	atom	deprotonation enthalpy (eV)
CC1CC([O-])C(=O)O1	O	15.700
CC1C[C-](O)C(=O)O1	C	16.056

CSC(CC(C)(C)C)C(=O)NCC(C)=O:

ion formed	atom	deprotonation enthalpy (eV)
CSC(CC(C)(C)C)C(=O)[N-]CC(C)=O	N	15.025
CSC(CC(C)(C)C)C(=O)N[CH-]C(C)=O	C	15.181
CS[C-](CC(C)(C)C)C(=O)NCC(C)=O	C	15.317
[CH2-]C(=O)CNC(=O)C(CC(C)(C)C)SC	C	15.321

C=CC(C)CCS(C)(=O)=O:

ion formed	atom	deprotonation enthalpy (eV)
C=CC(C)CCS([CH2-])(=O)=O	C	15.856
C=CC(C)C[CH-]S(C)(=O)=O	C	15.892

COC(=O)C1C=C1C=O:

ion formed	atom	deprotonation enthalpy (eV)
COC(=O)[C-]1C=C1C=O	C	16.108

CSc1n[nH]c(C(F)(F)F)n1:

ion formed	atom	deprotonation enthalpy (eV)
CSc1n[n-]c(C(F)(F)F)n1	N	14.118

C=CCC(N)CN(C)C:

ion formed	atom	deprotonation enthalpy (eV)
C=CCC([NH-])CN(C)C	N	16.946

CC(=O)NC(CCl)C(=O)NCC(=O)O:

ion formed	atom	deprotonation enthalpy (eV)
CC(=O)NC(CCl)C(=O)NCC(=O)[O-]	O	14.119
CC(=O)NC(CCl)C(=O)[N-]CC(=O)O	N	14.247
CC(=O)[N-]C(CCl)C(=O)NCC(=O)O	N	14.406
[CH2-]C(=O)NC(CCl)C(=O)NCC(=O)O	C	15.083
CC(=O)NC(CCl)C(=O)N[CH-]C(=O)O	C	15.152
'''

[Solution]
1